After 32 Years in Army & a Purple Heart, Vet Now Serves Saint Leo
Angela Manos, a Saint Leo criminal justice professor, shares her story of 32 years in the Army and earning a Purple Heart.

Angela Manos, a Saint Leo criminal justice professor, shares her story of 32 years in the Army and earning a Purple Heart.
Dr. Angela Manos has been in some of the most dangerous parts of the world. Now, she has the ability to share these life-changing experiences with online criminal justice students at Saint Leo University.
The 64-year-old native of Houston grew up in Georgia and now lives in Ormond Beach, Fla. Her childhood homes varied with her dad being in the Navy. She also has two brothers who were in the Army and Marines. So, naturally, it was almost meant to be that Manos would pursue a career serving her country.
"I joined the Army in 1979, which was the first year they officially started letting women in the Army as enlisted soldiers," she recalls. "They'd had the Women's Army Corps before this, but they changed the rules to let women into the regular Army."
Next comes a table of results. The text continues afterwards.
<<<
Tautomers (calculated, gas phase, 298.15 K, ±1.2 to 3 kJ/mol):

{"tautomer_a": "N#CCCCC=C(O)N=[N+]=[N-]", "tautomer_b": "N#CCCCCC(=O)N=[N+]=[N-]", "delta_h_a_to_b_kj_per_mol": -75.0, "delta_g_a_to_b_kj_per_mol": -77.4, "b_at_equilibrium": ">99"}
{"tautomer_a": "O=CCC(O)=Nc1cccc([N+](=O)[O-])c1", "tautomer_b": "O=CCC(=O)Nc1cccc([N+](=O)[O-])c1", "delta_h_a_to_b_kj_per_mol": -50.9, "delta_g_a_to_b_kj_per_mol": -51.0, "b_at_equilibrium": ">99"}
{"tautomer_a": "O=CC=C(O)Nc1cccc([N+](=O)[O-])c1", "tautomer_b": "O=CCC(=O)Nc1cccc([N+](=O)[O-])c1", "delta_h_a_to_b_kj_per_mol": -19.4, "delta_g_a_to_b_kj_per_mol": -23.5, "b_at_equilibrium": ">99"}
{"tautomer_a": "O=[N+]([O-])c1cccc(N=C(O)C=CO)c1", "tautomer_b": "O=CCC(=O)Nc1cccc([N+](=O)[O-])c1", "delta_h_a_to_b_kj_per_mol": -41.6, "delta_g_a_to_b_kj_per_mol": -45.6, "b_at_equilibrium": ">99"}
{"tautomer_a": "O=C(C=CO)Nc1cccc([N+](=O)[O-])c1", "tautomer_b": "O=CCC(=O)Nc1cccc([N+](=O)[O-])c1", "delta_h_a_to_b_kj_per_mol": 7.4, "delta_g_a_to_b_kj_per_mol": 3.5, "b_at_equilibrium": 19}
{"tautomer_a": "COc1ccc(C(CC=C(O)O)(OC)OC)cc1", "tautomer_b": "COc1ccc(C(CCC(=O)O)(OC)OC)cc1", "delta_h_a_to_b_kj_per_mol": -93.1, "delta_g_a_to_b_kj_per_mol": -96.1, "b_at_equilibrium": ">99"}
{"tautomer_a": "C=C(O)c1cnc([N+](=O)[O-])nc1", "tautomer_b": "CC(=O)c1cnc([N+](=O)[O-])nc1", "delta_h_a_to_b_kj_per_mol": -39.1, "delta_g_a_to_b_kj_per_mol": -40.4, "b_at_equilibrium": ">99"}
{"tautomer_a": "NC1=CC(C(=O)O)CCC1O", "tautomer_b": "NC1CC(C(=O)O)CCC1=O", "delta_h_a_to_b_kj_per_mol": -36.6, "delta_g_a_to_b_kj_per_mol": -38.0, "b_at_equilibrium": ">99"}
{"tautomer_a": "NC1=CC(=C(O)O)CCC1O", "tautomer_b": "NC1CC(C(=O)O)CCC1=O", "delta_h_a_to_b_kj_per_mol": -122.2, "delta_g_a_to_b_kj_per_mol": -121.3, "b_at_equilibrium": ">99"}
{"tautomer_a": "NC1CC(=C(O)O)CC=C1O", "tautomer_b": "NC1CC(C(=O)O)CCC1=O", "delta_h_a_to_b_kj_per_mol": -136.1, "delta_g_a_to_b_kj_per_mol": -135.9, "b_at_equilibrium": ">99"}
{"tautomer_a": "NC1=C(O)CCC(C(=O)O)C1", "tautomer_b": "NC1CC(C(=O)O)CCC1=O", "delta_h_a_to_b_kj_per_mol": -21.0, "delta_g_a_to_b_kj_per_mol": -21.7, "b_at_equilibrium": ">99"}
{"tautomer_a": "C=NC=C(C)O", "tautomer_b": "C=NCC(C)=O", "delta_h_a_to_b_kj_per_mol": -2.7, "delta_g_a_to_b_kj_per_mol": -7.1, "b_at_equilibrium": 95}
{"tautomer_a": "C=NCC(=C)O", "tautomer_b": "C=NCC(C)=O", "delta_h_a_to_b_kj_per_mol": -42.4, "delta_g_a_to_b_kj_per_mol": -46.2, "b_at_equilibrium": ">99"}
{"tautomer_a": "C=C(O)C(C)(C)CCl", "tautomer_b": "CC(=O)C(C)(C)CCl", "delta_h_a_to_b_kj_per_mol": -45.8, "delta_g_a_to_b_kj_per_mol": -48.2, "b_at_equilibrium": ">99"}
{"tautomer_a": "CC(=O)N=c1ncc(C(=O)O)c[nH]1", "tautomer_b": "CC(=O)Nc1ncc(C(=O)O)cn1", "delta_h_a_to_b_kj_per_mol": -45.9, "delta_g_a_to_b_kj_per_mol": -46.4, "b_at_equilibrium": ">99"}
{"tautomer_a": "CC(=O)N=C1N=CC(=C(O)O)C=N1", "tautomer_b": "CC(=O)Nc1ncc(C(=O)O)cn1", "delta_h_a_to_b_kj_per_mol": -208.0, "delta_g_a_to_b_kj_per_mol": -205.0, "b_at_equilibrium": ">99"}
{"tautomer_a": "C=C(O)N=C1N=CC(C(=O)O)C=N1", "tautomer_b": "CC(=O)Nc1ncc(C(=O)O)cn1", "delta_h_a_to_b_kj_per_mol": -228.4, "delta_g_a_to_b_kj_per_mol": -230.2, "b_at_equilibrium": ">99"}
{"tautomer_a": "CC(O)=Nc1ncc(C(=O)O)cn1", "tautomer_b": "CC(=O)Nc1ncc(C(=O)O)cn1", "delta_h_a_to_b_kj_per_mol": -34.9, "delta_g_a_to_b_kj_per_mol": -35.5, "b_at_equilibrium": ">99"}
>>>
Two years after her enlistment, she was commissioned through the Officers' Candidate School at Ft. Benning, Ga. in 1981. Prior to the Army, she worked as a deputy sheriff in the Atlanta area.
Admittedly, she felt uncomfortable at times being the only female in her unit, and she recalls that some of the men weren't thrilled to be grouped with a female. She served as an Army police officer and eventually moved up the ranks to become a colonel.
Throughout her career in the armed forces, Manos was deployed all over the world, including stints in Afghanistan, Kosovo, Somalia, Honduras, Haiti, Macedonia and Panama. From May 2007 through the end of 2008, her last deployment was an 18-month tour of duty in Kabul where she worked as the senior mentor to Afghanistan's Minister of Interior.
"We were responsible for building a national police force by teaching the Afghans how to become police officers," she explains. "A problem we faced is that we were never always sure if we were working with an Afghan citizen or a member of the Taliban. We successfully trained thousands of officers. We got them uniforms and weapons, and we got them posted in different areas."
While she and her team certainly made big strides, she admits that she was always on high alert during this stressful tour of duty.
"It was not a good scene in many places over there. Almost every day, we'd see a shooting or bombing. We also got ambushed a lot. One day, there was a bus full of orphan kids that was blown up. It was so incredible that within 30 minutes of an attack, there was no evidence left behind. It was literally like nothing had happened. We constantly saw things most people would never think about ever having to deal with."
This experience left her with a back injury, a traumatic brain injury (TBI) and post-traumatic stress disorder (PTSD).
"I was involved in a rocket-propelled grenade attack," she says.
Manos adds that if an Afghan suffered an injury and went to a local hospital, they'd be sent to a drug store to purchase their own bandages.
Her work primarily involved assimilating with the locals.
"I actually spent most of my days with the Afghan people and was very seldom with my fellow military members," she recounts. "The people really did treat me well. I had my helmet and gear on most of the time, so there were instances where people couldn't tell that I was a female."
Her stateside post stations dotted the U.S. map, including Ft. Hood in Texas, Ft. Drum in New York, Ft. McClellan in Alabama, Ft. McPherson in Georgia, Ft. Leavenworth in Kansas and Ft. Polk in Louisiana. It was at Fort McPherson and nearby Fort Gillem where she was the first female to be an installation commander, which was comparable to the size of a brigade. She also spent a few years at the Pentagon where she worked for Gordon Sullivan, the chief of staff for the Army at the time.
In her words, life in the Army was a tremendous learning experience in so many different ways.
-- numbers from a calculation --
/*
## Proton affinities, calculated (isolated molecules, 298.15 K, machine-learned potential, ±2 kJ/mol)

### COC(N)C(Cc1ncncc1C=NO)OCC(=O)c1nnco1

ion formed	atom	proton affinity (kJ/mol)
COC(N)C(Cc1[nH+]cncc1C=NO)OCC(=O)c1nnco1	N	983.5
COC([NH3+])C(Cc1ncncc1C=NO)OCC(=O)c1nnco1	N	964.7
COC(N)C(Cc1nc[nH+]cc1C=NO)OCC(=O)c1nnco1	N	960.1
C[OH+]C(N)C(Cc1ncncc1C=NO)OCC(=O)c1nnco1	O	902.4
COC(N)C(Cc1ncncc1C=NO)OCC(=O)c1n[nH+]co1	N	864.4

### CS(=O)(=O)c1cc[nH]c1

ion formed	atom	proton affinity (kJ/mol)
CS(=O)(=[OH+])c1cc[nH]c1	O	850.4

### CC(C)OC(=O)CCN

ion formed	atom	proton affinity (kJ/mol)
CC(C)OC(=O)CC[NH3+]	N	951.5
*/
"I really learned a lot about people and why they do the things they do. I also learned so much about tacticle thinking and how to operate within a system. One of the biggest things I gained was an appreciation for life and how good we have it in the U.S. compared to other places in the world."
It also toughened her up quickly.
"One day, a soldier is there. The next day, they're gone. Sure, we'd honor the fallen, but there was no real closure. There were also many things I saw that I'll never get out of my head. But if you show your emotions or that you're afraid, the others around you will pick up on your reactions, especially the younger ones. I had to set an example for them."
To Manos, a Purple Heart has a unique significance that may differ from how others view this military decoration awarded to those who are wounded or killed while serving.
"It means more to others than it does to me," she says. "I was proud to show I served my country, but I came out easy compared to what others have suffered. I really don't like to brag about having a Purple Heart, and others seem to make it into more than what I think it represents."
She also earned a combat action badge, along with a number of other honors.
For nearly a decade, Manos has taught courses in Saint Leo University's Center for Online Learning. She is currently a full-time assistant professor of criminal justice.
She has taught a wide variety of courses, including those titled Ethical Issues in Criminal Justice Administration, Psychological Aspects of Criminal Incidence, Correctional Systems and Future Studies in Criminal Justice.
"Because of my injuries and surgeries I've had, online teaching is a great option for me," she says. "The other faculty in my program have been extremely supportive while I've been in and out of the hospital. They've always been on my side, and it has made for a wonderful experience."
She thoroughly enjoys connecting with the students she educates.
"The students are great. Many are current or former military, and I can relate to them and help them through hard times. Some of them e-mail me privately or call my cell phone with questions. It's very rewarding and fulfilling work."
From her standpoint, students who do well in distance learning often put more time into their studies.
"I would say online students tend to be more dedicated because of the self-discipline you need when you aren't taking classes in a traditional classroom."
Manos has one son, three grandchildren and one great-grandchild. In addition to her loving family, she always has a furry companion at her side due to the mental and physical impact of her time in the military. Her service dog is named Ewok, an Affenpinscher.
"Naming her Ewok was my way of saying that I need help dealing with the death and destruction I had lived through for 18 months in Afghanistan and still staying in contact with our world," she confides. "Much like the theme of Star Wars. It does not matter where you are at the time or what is going on around you. There are things that you must hold on to if you want to survive."
She shares some encouraging words of wisdom for anyone wanting to succeed while making a difference.
"You must strive to commit to leaving the world a better place then you found it through whatever means you can find as a means to serve all of those around you, even those that refuse to respect you."
Photo credit: The photograph included in this blog article was provided by Angela Manos and is used with permission.